Write out the line further down that has "0.7500".

+++
Crystal structure (calculated, machine-learned potential, ±0.6 kJ/mol per atom)

### Rb
Space group P6_3/mmc (No. 194), 4 atoms in the conventional cell
Cell: a = 4.954 Å, c = 16.202 Å
Rb ×2 at 0.0000 0.0000 0.0000
Rb ×2 at 0.3333 0.6667 0.7500
Volume 86.1 Å³ per formula unit, formation energy 0 kJ/mol
+++

Rb ×2 at 0.3333 0.6667 0.7500